What Cairo did not discuss
What Cairo did not discuss
THE Cairo conference turned into yet another example of the governments of rich countries bullying the poor ones into accepting their self-centred perception of how the world's natural resources should be matched with people all over the world. Nobody argues for not keeping the world's population in check; nobody, also, argues that there has to be a reason for such uncontrollable propagation -- namely, the limited supply of natural resources.
The conference which had earlier received its theme, Population and Development, after intense negotiations between the rich and the poor countries at the UN, ended up spending most of its time waffling only about how to control population, not why -- a repeat of what happened at Rio, where the rich countries refused to discuss development issues and focused only on the conservation of the environment.
The Cairo conference also failed to learn from the past -- particularly the lesson that plans and programmes, unless initiated by the people themselves, rarely find wide acceptance. If developing countries were to judge the conference's conclusions by asking about what benefits their people can expect, the answer will be: zilch. Even by stabilising their population or reducing it, the poor are likely to still remain relatively poor, because Cairo did not ensure them a better share of world's natural resources. It failed to touch upon their demand for development -- or sustainable development, to be precise. This means that whatever the world's population, 1 American child will continue to consume as much as 33 Indian children or 422 Ethiopians.
And this is precisely the root of the problem. The rich countries want to reduce the population of the developing countries so that they can continue to enjoy their 75 per cent share of the world's natural resources. On the contrary, the developing countries want the rich to reduce their consumption so that the poor can have better access to these resources.
Cunningly, the rich avoided any discussion on the issue and worked on the warped assumption that population and not consumption leads to environmental degradation. Imagine an extreme hypothetical example described by the US-based International Institute for Culture: if the world's entire human population were confined to an area representing just 1 per cent of the earth's land surface, each family of 5 could make its dwelling on one-third of an acre; the population density of that area would be well lower than that of Boston, Massachusetts, today. Similarly, if the world's population were to survive on an average Indian consumption, global consumption would be tremendously lower that of the present, significantly reducing the strain on the environment.
Next comes a table of results. The text continues afterwards.
# Crystal structures of LaTa2NO5 (computed, from a machine-learned potential, ±6 kJ/mol)

1) P1, 116.6 Å³ per formula unit, relative energy 7.5 kJ/mol
   La: 7 O at 2.41–2.62 Å, 1 to 2 N at 2.56–3.43 Å
   Ta: 4 to 6 O at 1.89–2.32 Å, 0 to 2 N at 1.87–2.05 Å
   N: 2 Ta at 1.87–2.05 Å, 1 to 2 La at 2.56–3.43 Å
   O: 2 Ta at 1.89–2.32 Å, 1 to 2 La at 2.41–2.62 Å
2) P2_1, 116.6 Å³ per formula unit, relative energy 0.0 kJ/mol
   La: 6 to 8 O at 2.42–2.60 Å, 0 to 3 N at 2.55–3.43 Å
   Ta: 0 to 2 N at 1.85–1.98 Å, 4 to 6 O at 1.91–2.31 Å
   N: 2 Ta at 1.85–1.98 Å, 1 to 2 La at 2.55–3.43 Å
   O: 2 Ta at 1.91–2.31 Å, 1 to 2 La at 2.42–2.60 Å
3) P1, 116.6 Å³ per formula unit, relative energy 9.2 kJ/mol
   La: 6 to 8 O at 2.39–2.65 Å, 0 to 2 N at 2.52–3.37 Å
   Ta: 0 to 2 N at 1.86–2.05 Å, 4 to 6 O at 1.89–2.36 Å
   N: 2 Ta at 1.86–2.05 Å, 1 to 2 La at 2.52–3.37 Å
   O: 2 Ta at 1.89–2.36 Å, 1 to 2 La at 2.39–2.65 Å
4) Pc, 116.7 Å³ per formula unit, relative energy 4.1 kJ/mol
   La: 6 to 8 O at 2.42–2.62 Å, 0 to 3 N at 2.53–3.43 Å
   Ta: 4 to 6 O at 1.90–2.24 Å, 0 to 2 N at 1.86–2.03 Å
   N: 2 Ta at 1.86–2.03 Å, 1 to 2 La at 2.53–3.43 Å
   O: 2 Ta at 1.90–2.24 Å, 1 to 2 La at 2.42–2.62 Å

---

# Crystal structures of LaTaO4 (±0.9 kcal/mol)

A) Pbca, 82.1 Å³ per formula unit, energy above the lowest 2.8 kcal/mol; a = 7.483 Å, b = 7.975 Å, c = 11.012 Å
   La (0.249, 0.871, 0.026): 9 O at 2.42–3.12 Å
   Ta (0.500, 0.610, 0.250): 6 O at 1.90–2.09 Å
   O (0.250, 0.627, 0.307): 2 Ta at 1.98 Å, 1 La at 2.42 Å
   O (0.569, 0.623, 0.421): 1 Ta at 1.95 Å, 3 La at 2.46–2.67 Å
   O (0.501, 0.873, 0.251): 2 Ta at 1.90–2.09 Å, 2 La at 3.07–3.12 Å
   O (0.068, 0.375, 0.579): 1 Ta at 1.96 Å, 3 La at 2.46–2.64 Å

B) P2_1/c, 80.8 Å³ per formula unit, energy above the lowest 0.0 kcal/mol; a = 7.603 Å, b = 5.552 Å, c = 7.801 Å, β = 101.1 °
   La (0.344, 0.228, 0.598): 8 O at 2.37–2.80 Å
   Ta (0.167, 0.733, 0.808): 6 O at 1.91–2.07 Å
   O (0.336, 0.511, 0.364): 1 Ta at 1.91 Å, 3 La at 2.40–2.80 Å
   O (0.382, 0.984, 0.332): 1 Ta at 2.01 Å, 3 La at 2.37–2.54 Å
   O (0.167, 0.838, 0.553): 2 Ta at 1.96–2.07 Å, 1 La at 2.54 Å
   O (0.054, 0.416, 0.707): 2 Ta at 1.95–2.05 Å, 1 La at 2.71 Å

C) Cmc2_1, 80.6 Å³ per formula unit, energy above the lowest 0.7 kcal/mol; a = 3.937 Å, b = 14.496 Å, c = 5.652 Å
   La (0.500, 0.668, 0.833): 9 O at 2.39–2.83 Å
   Ta (0.500, 0.914, 0.784): 6 O at 1.88–2.11 Å
   O (0.500, 0.585, 0.248): 2 Ta at 1.98 Å, 1 La at 2.64 Å
   O (0.000, 0.533, 0.935): 2 Ta at 1.93–2.11 Å, 2 La at 2.83 Å
   O (0.500, 0.800, 0.580): 1 Ta at 2.02 Å, 3 La at 2.39–2.46 Å
   O (0.500, 0.837, 0.052): 1 Ta at 1.88 Å, 3 La at 2.53–2.75 Å

---

# Crystal structures of LaTcN3 (±7 meV/atom)

A) P-1, 77.4 Å³ per formula unit, relative energy 85 meV/atom; a = 6.103 Å, b = 7.129 Å, c = 7.384 Å, α = 89.9 °, β = 79.6 °, γ = 78.5 °
   La: 7 to 9 N at 2.36–3.22 Å
   Tc: 4 N at 1.74–1.97 Å
   N: 1 to 2 Tc at 1.74–1.97 Å, 2 to 3 La at 2.36–3.22 Å

B) P2/m, 69.2 Å³ per formula unit, relative energy 89 meV/atom; a = 5.691 Å, b = 3.482 Å, c = 7.435 Å, β = 110.1 °
   La: 8 N at 2.59–2.99 Å
   Tc: 4 N at 1.83–2.17 Å
   N: 0 to 1 N at 1.24 Å, 1 to 2 Tc at 1.83–2.17 Å, 2 to 4 La at 2.59–2.99 Å

C) R-3c, 60.4 Å³ per formula unit, relative energy 0 meV/atom; a = 5.568 Å, c = 13.504 Å
   La: 12 N at 2.55–3.02 Å
   Tc: 6 N at 1.98 Å
   N: 2 Tc at 1.98 Å, 4 La at 2.55–3.02 Å

---

# Crystal structures of LaTe2 (±0.5 kcal/mol)
(end of the data)
Further, witness cases like the severe soil depletion and water contamination occurring now in California, a very sparsely populated area. Or in one of the most polluted sites on this planet, Cubatao in Brazil, a zone developed and occupied by multinational industrial and pharmaceutical companies. This also shows that overconsumption in one part of the world in today's global economy can have environmental impacts in other parts. Therefore, to link all environmental problems with the immediate neighbourhood is patently foolish. This is precisely what population experts have been doing, in the process ignoring crucial consumption-environment linkages.
A fair outcome of Cairo should have led both sides to make honest assessments and give in a little. What happened is that only the poor promised while the rich demanded.
This confirms a trend on North-South issues in recent years, where the South is consistently forced to respond to plans and programmes of the North without any space left for the former to talk about its concerns, perceptions and problems.
This worldview that only the North knows what is right for the world is dangerous, since it fails to learn from history which shows that imposing the Northern developmental model in the South has failed in many respects. While providing prosperity to a few, it exponentially increased inequality and misery, while degraded the natural resources of most developing countries.
As far as the developing countries are concerned, the buck stops just short of their borders. The Rio conference, which agreed to a voluminous US $175 billion annual programme for sustainable development, has already been frozen in the political archives by the rich nations who show no interest in implementing it. This makes the Cairo conference a one-sided plan to inform the developing countries on what to do and how to do it without correcting the distortions in the global economy.
India, like other developing countries which have agreed to the agenda set by the Cairo meet, should now prevail upon the rich world at the next session of the UN Commission for Sustainable Development to organise a similar meet on restricting consumption by those who have plenty and encourage it by those who have less. Only then will the work started at Cairo will come full circle.